Thursday, February 8, 2024

The Bold and the Beautiful 2-8-24 Full episode B&B 8th February 2024

The Bold and the Beautiful 2-8-24 Full episode B&B 8th February 2024

Now the new blog "Days of our Lives" is available. Here is the link - Days of our Lives

Now the new blog "The Young and the Restless" is available. Here is the link - The Young and the Restless


  1. Bill mentioned Luna's father being the man whom Poppy was involved with over 20 years ago, how is it all these babies were a secret and no one ever noticed the woman_____ (fill in the blank because they all were at some point.) More out of wedlock babies that no one noticed or that the mother was pregnant. How a stable of women were attracted to Jack is a real mystery.

    1. Poppy looks miserable most of the time, a true resemblance to LI

    2. YAY! Eric and Donna are married! That trumps anything Ridge has going in terms of deciding to save Eric's life, and other decisions. It can be lawsuits and monkey wrenches when he tries anything.

    3. Actually as medical power of attourney Ridge does trump a legal wif in making medical decisions. Unless Eric legally changed it to Donna, that doesn’t change. I don’t think Eric wants to put her in that position and he knows she wouldn’t be able to pull the plug on him as he wants.

      If Eric had no MPA then as his wife, Donna would be decision maker.

      Emmm don’t they need a marriage license for the marriage to be legal?? I have a terrible feeling that now Donna is married to him he’s going to die.

      I really hope Zende leaves Luna alone. He was leering at her again today 😠

      Poppy must have either slept with Finn or Jack because she was totally panicking today. Bill really wanted to be Luna’s father. He seemed really disappointed not to be.

What follows is numbers from a calculation that someone left in the text.
'''
## Polymorphs of ZnMo2O5 (calculated, ±5 kJ/mol)

1) Pmmn, 146.8 Å³ per formula unit, relative energy 79.4 kJ/mol
   Mo: 5 O at 1.66–2.05 Å
   O: 2 Mo at 1.86 Å
   O: 3 Mo at 2.02–2.05 Å
   O: 1 Mo at 1.66 Å
2) Cmcm, 109.8 Å³ per formula unit, relative energy 0.0 kJ/mol
   Zn: 6 O at 2.03–2.28 Å
   Mo: 5 O at 1.71–2.10 Å
   O: 2 Zn at 2.03 Å, 2 Mo at 2.10 Å
   O: 3 Mo at 2.05 Å, 1 Zn at 2.28 Å
   O: 1 Mo at 1.71 Å, 1 Zn at 2.08 Å

* * *

## Polymorphs of ZnMo4O8 (±7 meV/atom)

1) I4/m, 137.3 Å³ per formula unit, energy above the lowest 0 meV/atom; a = 9.760 Å, c = 2.882 Å
   Zn: 4 O at 2.02 Å
   Mo: 6 O at 2.01–2.10 Å, 4 Mo at 2.56–2.88 Å
   O: 3 Mo at 2.01–2.10 Å, 0 to 1 Zn at 2.02 Å
2) P1, 148.4 Å³ per formula unit, energy above the lowest 51 meV/atom; a = 5.699 Å, b = 5.700 Å, c = 6.100 Å, α = 64.2 °, β = 63.6 °, γ = 60.4 °
   Zn: 5 O at 2.07–2.25 Å
   Mo: 6 O at 2.00–2.14 Å, 3 to 4 Mo at 2.48–2.88 Å
   O: 3 Mo at 2.00–2.14 Å, 0 to 1 Zn at 2.07–2.25 Å
3) Cm, 152.2 Å³ per formula unit, energy above the lowest 148 meV/atom; a = 14.729 Å, b = 2.784 Å, c = 9.996 Å, β = 132.0 °
   Zn: 4 O at 2.01–2.07 Å
   Mo: 6 O at 1.87–2.27 Å, 2 to 4 Mo at 2.57–2.78 Å
   O: 3 Mo at 1.87–2.27 Å, 0 to 2 Zn at 2.01–2.07 Å
'''

    4. BBfan nice to see you back. Hope you're feeling better and had the hubby do all the cooking. And cleaning.😂😂
      Zende is getting a little creepy and I'm sure he'll do his best to cause trouble with Luna and RJ.

    5. BBBfan, absolutely correct on all info about medical power of attorney above marriage (just to add; marriage is above children folks).
      Yes need a signed marriage license that must have 2 witnesses signatures on it as well plus be filed at the appropriate location - can be a court house or in some cases a place of worship (Catholic rectory like a Cathedral, not sure about other worships).
      My guess is Li’s ex (are they legally separated or divorced at this point, I know they are not together). I would think Finn would be weird around her if anything had happened between them.

    6. I was thinking when Eric was giving his speech about ensuring that he had everyone that Donna needed there for her - Brooke and Katie I thought you missed big time!
      Eric - what about her Dad. These Logan girls struggled to build back their relationship with their dad.
      Sure it would be nice to have Hope, Beth, and Douglas there as she spends so much time with them. Not the same as her dad.

    7. Bbfan, so happy u r back love!! Hope you are feeling better and back on your feet!! I have had pneumonia three times in the last twelve months, and it’s not pleasant!!

      They are making it really difficult to tell.. but the way Poppy panicked when Finn brought up that she stayed with Li and the family twelve months prior to Luna being born, it seems it might very well be Jack!! There was no discomfort between Finn and Poppy themselves, more so Poppy after Finn brought that up.. I think she is worried that Luna will do the math and work it out..

      So obviously Li doesn’t know and , if Li is this hateful towards Poppy over the surgeon affair and how it affected Li imagine if Li found out her husband is her nieces father!! What a bomb that would be.. that makes Luna her niece and step daughter!! And Finn her half brother!! That would be a big explosion in a family such as theirs!! No wonder Poppy is panicking!!

    8. Colly they were leading us to beleive it was Bill (which its not, so Poppy says) or Jack/Finn. Maybe we need to think outside the box. 🤣 It could be someone we would never think of.

    9. Yes D, like maybe RJ 🤣🤣🤣

    10. Could not be RJ, he’s too young and around same age as Luna.

    11. Cheers ladies, I missed you! Was at back at A&E I’m so knackered. I’m still having issues breathing and coughing and resting lol. I’m not used to laying around so thought I’d pop on here for a few.

      This show is getting worse by the day. I’m really worried Zende is going to sexually assault Luna just to get revenge on RJ. The guy is living at the huge mansion and has all the amenities as well as being a designer at Forrester and makes great money. Why is he whingeing?? There are tonnes of women he can go after, please. He’s being petty and jealous.

      What is up with Poppy? We’re over the who’s the daddy story, just do the reveal already. Honestly, these writers. Hire Milla please ! lol.

      The ladies all looked so lovely today!

    12. Roseam my comment was a joke with D regarding another comment previous!! I wasn’t serious about RJ love!! 🤣🤣

  2. To me Donna didn't seem too excited about the proposal. She was shacking her head no as Eric was proposing and when she said yes. She didn't kiss him after, just a hug. It was the same about the wedding taking place the same day.? Maybe it's just me.

    1. The wedding seemed rushed. Since Donna has spent so much time taking the kids for ice cream, etc, it would have been nice to include Douglas as the ring bearer & Kelly & Beth as flower girls. Some may have wanted to be there like Thomas, Steffy, Bridget, Thorne, Hope, etc. Not sure what the rush was, unless Donna is pregnant. 😂

    2. Renee I think there is something on Donna's mind. I made a comment in one of the past episodes, there were a few looks when hugging him she looked like she was thinking about something else.

    3. If this was real life, there probably would be some people with hurt feelings over being left out.

    4. Zende ought to feel like a "golden guest" since he was invited & so many others were left out. If Zende had not been invited, we would have to suffer thru his complaining about it...

    5. They were invited btw
      But couldn’t make it
      And donna was absolutely happy and excited with the proposal unlike some others
      Maybe she was shocked with rush but for sure she was happy
      As she said she didn’t needed to be his wife but that doesn’t mean she wanted to say no

    6. D, I think it was just more that she was shocked and not expecting it?? She has been so focused on caring for him and she was so worried about him throwing this party so soon after he got out of hospital, that maybe she was a bit stunned.. I think her hesitation about the wedding happening at that moment was more to do with the other family members not being able to be there, that was how I perceived it love??

    7. Ren I agree.. Especially Steffy, with how close she is to Eric, and after everything that happened!! Also probably Hope too with Donna being her Aunty??

    8. Yes, I agree it was a shock and unexpected and is truly happy but, for the past few weeks she has been preoccupied with something else. There were a few shows it did show on her face. She was at Erics side when he first went into the hospital, but then was MIA for a while. Someone else mentioned, maybe she was busy filling water pitchers. I feel something is going on with her.

Next comes calculated results. The text continues afterwards.
+++
Polymorphs of MgSc2 (calculated, from a machine-learned potential, ±1.9 kJ/mol)

a) C2/m, 72.3 Å³ per formula unit, energy above the lowest 4.4 kJ/mol; a = 11.958 Å, b = 3.277 Å, c = 7.622 Å, β = 104.6 °
   Mg (0.639, 0.000, 0.026): 7 Sc at 3.22–3.26 Å, 5 Mg at 3.23–3.28 Å
   Sc (0.976, 0.000, 0.694): 8 Sc at 3.15–3.28 Å, 4 Mg at 3.23–3.25 Å
   Sc (0.697, 0.000, 0.636): 9 Sc at 3.15–3.28 Å, 3 Mg at 3.22–3.26 Å

b) Cmcm, 71.0 Å³ per formula unit, energy above the lowest 0.0 kJ/mol; a = 3.407 Å, b = 16.207 Å, c = 5.140 Å
   Mg (0.000, 0.065, 0.750): 8 Sc at 3.13–3.16 Å, 4 Mg at 3.32–3.41 Å
   Sc (0.500, 0.901, 0.750): 6 Mg at 3.13–3.16 Å, 8 Sc at 3.29–4.11 Å
   Sc (0.500, 0.227, 0.750): 2 Mg at 3.13 Å, 10 Sc at 3.17–3.41 Å

---

Polymorphs of MgSc2Cr2O8 (±8 kJ/mol)

a) C2, 147.9 Å³ per formula unit, energy above the lowest 35.5 kJ/mol; a = 9.026 Å, b = 6.606 Å, c = 6.219 Å, β = 127.1 °
   Mg: 6 O at 1.92–2.33 Å
   Sc: 7 O at 2.11–2.34 Å
   Cr: 4 O at 1.71–1.84 Å
   O: 1 Cr at 1.71–1.84 Å, 1 to 2 Sc at 2.11–2.34 Å, 0 to 1 Mg at 1.92–2.33 Å
b) Amm2, 158.7 Å³ per formula unit, energy above the lowest 0.0 kJ/mol; a = 6.388 Å, b = 5.645 Å, c = 8.800 Å
   Mg: 4 O at 1.96–2.03 Å
   Sc: 6 O at 2.04–2.18 Å
   Cr: 4 O at 1.68–1.88 Å
   O: 1 Cr at 1.68–1.88 Å, 1 to 2 Sc at 2.04–2.18 Å, 0 to 1 Mg at 1.96–2.03 Å
c) P1, 156.7 Å³ per formula unit, energy above the lowest 0.4 kJ/mol; a = 5.203 Å, b = 5.217 Å, c = 6.380 Å, α = 90.8 °, β = 92.2 °, γ = 115.0 °
   Mg: 5 O at 1.98–2.23 Å
   Sc: 6 O at 2.05–2.21 Å
   Cr: 4 O at 1.65–1.91 Å
   O: 1 Cr at 1.65–1.91 Å, 1 to 2 Sc at 2.05–2.21 Å, 0 to 1 Mg at 1.98–2.23 Å

---

Polymorphs of MgSc2Ga (±0.6 kcal/mol)

A) Fm-3m, 80.0 Å³ per formula unit, relative energy 0.0 kcal/mol
   Mg: 8 Sc at 2.96 Å
   Sc: 4 Ga at 2.96 Å, 4 Mg at 2.96 Å, 6 Sc at 3.42 Å
   Ga: 8 Sc at 2.96 Å
B) Imm2, 83.7 Å³ per formula unit, relative energy 8.4 kcal/mol
   Mg: 2 Ga at 2.78 Å, 8 Sc at 3.00–3.32 Å, 2 Mg at 3.40 Å
   Sc: 4 Ga at 2.96 Å, 6 Sc at 3.25–3.40 Å, 4 Mg at 3.29–3.32 Å
   Sc: 4 Ga at 2.94–3.61 Å, 4 Mg at 3.00 Å, 6 Sc at 3.25–3.40 Å
   Ga: 2 Mg at 2.78 Å, 8 Sc at 2.94–3.61 Å
+++
The text goes on here.

    9. Maybe like Renee said she is pregnant. 😂 And was looking for the right time to tell him.

    10. D it very well could be that?? If so, she would have wanted to find the right time to tell him.. And before they got married.. That could be part of her hesitation too?

    11. Or I'm just looking for some kind of controversy or excitement. The show is getting boring.

    12. 🤣🤣🤣 don’t worry, I am sure there’s some coming?? Well, hopefully there is?? But they are taking their sweet time bringing it!! But hopefully the who’s the daddy with Luna will come out soon and Zende will strike!!

    13. I agree that most everyone was invited; however, the invitation was to a PARTY - a party that evening. Nobody (except Eric) knew it was going to be a wedding. Eric made sure that all the Logan sisters were there because he knew they are important to Donna. Huge risk that those that missed the wedding will feel slighted. I mean, c'mon, without Bridget & Finn there would be no wedding. Steffy was worried sick about her Granddad & you don't want her there now to share in the joy? Maybe, they could have waited 1 week & had a Valentine's Day weeding

    14. Well, since Eric had a vasectomy if she’s preggers that is going to be interesting. Especially given the fact he hasn’t been doing anything in bed with her for months and months. 😬😬😬

    15. True I forgot about that!!

  3. Zende, you are losing the plot mate!! Or more like plotting.. It was creepy the way he kept looking at Luna and RJ.. U could literally hear his thoughts!! I am sure he is thinking that if he really wants to get back at RJ then the ultimate way to hurt him is take Luna.. The way he was watching how much RJ loves Luna, u could see him plotting!! Plus, I think he really wants Luna too.. He can see how highly his grandfather thinks of her too.. u can see what’s coming!!

    1. I guess your description is perfect
      But that not only bad its is really low and evil

    2. I agree Mmysh, I am not liking Zende at all these days.. He has allowed jealousy and envy of RJ to eat him up.. It’s not like Zende has nothing in life.. And considering where he came from, but yet it’s just not enough!! Ridge says he thinks all it is , is that he just wants to be recognised, but I think it is a lot more than that!! Even if he gets the recognition it won’t be enough.. nothing will satisfy him until he has RJ’s girlfriend, beach house, parents, and RJ gone back overseas!! He has a job millions would die for, an income well above most, he is part of a family and billion dollar empire, lives at one of the biggest flashiest estates in the area, and could have almost any woman he wants, but I guess it’s the old saying, he wants only what he can’t have!! He wants to BE RJ.. nothing else is good enough!! I feel he is trying to drive RJ back out of the company, back to being an influencer and travelling and away from his grandfather, parents, family, and most of all Luna and the company!!

    3. I wouldn’t be able to say it better
      People like him in his situation will be grateful not jealous and envious like that
      He imagine his orphanage mates telling him what he is telling RJ
      How would he react
      And RJ is so nice and considering towards him while he doesn’t deserve it
      And things he didn’t know RJ made a lot of money by his own
      I remember the first he came ridge told him the he doesn’t even ask his father for money anymore but zande just like to think that ridge and brook are paying for everything while its still none of his business
      He is hiding it behind work but work is the least important among the things he jealous about

  4. I think Luna is going to be off her head on what ever is in her mothers pill box and she is going to think Zende is RJ and Zende will go along with it and whisk her off from the party, then RJ will think she just had too much to drink and that she seemed to have no problem running off with Zende.. It might take a while for it to come out that she mistook her mother’s “mints” for her own.. that’s how the issues will start??

    1. That's exactly what I've been thinking too, Colly!

  5. Lovely episode 🥰.... thank you Bob ❤️

  6. I think that was the perfect way to do a wedding. I know some women would totally disagree. Not getting to make all the decisions and worry about all the details. I would love to skip all the stress, and get right to the wedding. And, no little kids around. Just a small intimate group of people. Loved it!
